Levan Mindiashvili + Uta Bekaia
May 25th, 2016 – July 10th, 2016
The text is interrupted here by simulation data:
=====
Computed geometry (gas phase, Å, at the energy minimum)

29
C10H18O
H 2.35 -1.26 -2.18
H -0.23 -0.29 -2.27
H 0.60 1.10 -1.59
C -1.05 0.43 -0.37
H -0.44 1.44 1.48
C -1.82 1.67 -0.70
H -2.66 -0.80 3.03
C 1.06 -0.02 0.82
C 2.45 -0.85 -1.17
H 2.88 0.15 -1.28
H 1.38 -0.64 1.65
C 3.39 -1.73 -0.36
H -2.99 -0.03 1.46
C -3.10 1.70 -1.06
C -2.30 -0.07 2.31
C 0.11 0.16 -1.34
H -3.69 0.79 -1.13
H 1.71 0.86 0.77
H 4.36 -1.82 -0.85
H -2.27 0.92 2.77
H -1.26 2.60 -0.65
H -1.73 -0.43 -0.40
O -1.01 -0.48 1.92
H 2.98 -2.73 -0.24
C -0.39 0.43 1.03
C 1.07 -0.71 -0.54
H 3.56 -1.32 0.64
H 0.63 -1.71 -0.43
H -3.60 2.63 -1.30
SMILES: C=C[C@H]1C[C@@H](CC)C[C@@H]1OC
=====
Opening Reception: Wednesday, May 25th, 7pm-9pm
Levan Mindiashvili is a Georgian-born, Brooklyn-based visual artist primarily interested in exploring the complex relationships between communal and private spaces. This, Mindiashvili’s second major exhibition at The Lodge Gallery, features works from his current ongoing project entitled “Unintended Archeology of (un)Place” and expands upon his paintings through installation and sculptural objects. Mindiashvili’s paintings – rigorously rendered in several layers of acrylic paint and gel medium – mimic vintage, pixelated photography and questions our perception of the past and ‘taught’ history. While paintings keep ‘loyalty’ to their source material (the artist’s own snapshots from travels to his native Georgia), the sculptures, on the other hand, are summarized images of experiences and memories from the many places he has lived. Some details might allude to a particular aparment in Brooklyn or a house in Tbilisi, but they are merely hermetic remnants of what once might have been a home. Rendered in pigmented plaster, they visually and superficially mimic a steady, permanent concrete, yet the fragility of his chosen material outlines the temporal and ephemeral nature of the notions of ‘place’ and ‘home’ in today’s society.
This exhibition is created in collaboration with Uta Bekaia. Both artists share same cultural background, and furthermore, the same concerns regarding identity and historical memory, but they employ two different starting points in their practice. While Mindiashvili is concerned with the intellectual knowledge and limitations imposed by society and culture, Bekaia is interested in genetical, biological memory.
The artists have also conceived a performance entitled If You Lived Here You Would Be Home Now, which will be performed by Japanese/American butoh dancer Azumi Oe on the day of the opening. The resulting residual remnants of the performance piece will become part of the installation, and remain on view for the run of the show.
Levan Mindiashvili received his BFA in sculpture from Tbilisi State Academy of Arts and realized post-graduate studies in Crossed Media Arts at The National University of Arts of Buenos Aires, Argentina. Among his awards should be mentioned Commission Grant for Public Art Projects from National Endowments for Arts, New York 2014 and Emerging Artist of 2011, Movistar Arte Jóven, 2011 Buenos Aires, Argentina. His work has been included in recent group exhibitions at Tartu Art Museum, Estonia; Brooklyn; Hathaway David Contemporary, Atlanta; ODETTA, Brooklyn; RichMix, London; Georgian National Museum, Tbilisi; Recent solo exhibitions include “Studies For Unintended Archeology”, The Vazquez Building, Brooklyn; “Borderlines”, The Lodge Gallery, New York; “Urban Identities”, Kunstraub99, Cologne.
+++
**Calculated conformers (isolated molecules, atoms numbered as in the SMILES, hydrogens last, machine-learned potential, ±0.004 eV)**

C#C[C@H]1N[C@H]1[C@H]1CO1:

conformer	shape	relative energy (eV)
1	N4-C5-C6-C7 -57°; hydrogen bond N4-H···O8 2.25 Å	0.000
2	N4-C5-C6-C7 -175°	0.044
3	N4-C5-C6-C7 124°	0.123
4	N4-C5-C6-C7 131°	0.123
5	N4-C5-C6-C7 51°	0.190

C#C[C@H]1N[C@H]1[C@@H]1CO1:

conformer	shape	relative energy (eV)
1	N4-C5-C6-C7 -110°	0.000
2	N4-C5-C6-C7 2°	0.004
3	N4-C5-C6-C7 -116°	0.019
4	N4-C5-C6-C7 109°	0.064


Geometry of Nc1cnc(/C=N/[C@H]2C[C@@H](C(F)(F)F)N2)cn1, C9H10F3N5, computed (gas phase, Å, at the energy minimum):

27
Nc1cnc(/C=N/[C@H]2C[C@@H](C(F)(F)F)N2)cn1 C9H10F3N5
N 0.1917 -2.7994 -4.9355
C 0.2680 -2.0042 -3.8194
C 1.2863 -2.1770 -2.8639
N 1.3393 -1.4503 -1.7633
C 0.3706 -0.5357 -1.5869
C 0.4374 0.2549 -0.3536
N -0.4254 1.1540 -0.0940
C -0.3038 1.8712 1.1424
C -1.3857 1.5631 2.1968
C -0.2330 1.5506 3.2140
C -0.1727 0.3858 4.1690
F 0.9897 0.3662 4.8326
F -1.1540 0.4802 5.0785
F -0.3054 -0.7898 3.5589
N 0.7327 1.4580 2.1150
C -0.6321 -0.3689 -2.5365
N -0.6898 -1.0925 -3.6536
H 1.0441 -3.2209 -5.2571
H -0.4078 -2.4419 -5.6592
H 2.0595 -2.9216 -3.0093
H 1.2586 0.0142 0.3217
H -0.2617 2.9356 0.8998
H -2.1651 2.3019 2.3427
H -1.8154 0.5775 2.0421
H -0.1702 2.4610 3.8129
H 1.5454 2.0529 2.1893
H -1.4011 0.3750 -2.3831

Rotational constants (GHz): 1.294, 0.168, 0.160


# Computed conformers (gas phase, atoms numbered as in the SMILES, hydrogens last, machine-learned potential, ±0.4 kJ/mol)

## COCc1nnc([Si](C)(C)C)c2c1CC[C@H]2C

conformer: shape | ΔE (kJ/mol)
1: C1-O2-C3-C4 -69°; O2-C3-C4-N5 123°; N6-C7-Si8-C9 161° | 0.0
2: C1-O2-C3-C4 69°; O2-C3-C4-N5 -118°; N6-C7-Si8-C9 -78° | 0.6
3: C1-O2-C3-C4 179°; O2-C3-C4-N5 129°; N6-C7-Si8-C9 -78° | 2.3
4: C1-O2-C3-C4 -180°; O2-C3-C4-N5 -120°; N6-C7-Si8-C9 47° | 3.7
5: C1-O2-C3-C4 69°; O2-C3-C4-N5 -123°; N6-C7-Si8-C9 21° | 6.9

## C#C[C@H]1C[C@H]1/C=C/C(N)=O

1: C4-C5-C6-C7 -146°; C6-C7-C8-N9 20°; C7-C8-N9-H18 172° | 0.0
2: C4-C5-C6-C7 14°; C6-C7-C8-N9 -179°; C7-C8-N9-H18 174° | 3.1
3: C4-C5-C6-C7 -25°; C6-C7-C8-N9 -26°; C7-C8-N9-H18 -24° | 6.5
4: C4-C5-C6-C7 112°; C6-C7-C8-N9 -180°; C7-C8-N9-H18 -7° | 7.6

## C#C[C@H]1C[C@@H]1/C=C/C(N)=O

1: C4-C5-C6-C7 13°; C6-C7-C8-N9 -178°; C7-C8-N9-H18 8° | 0.0
2: C4-C5-C6-C7 -88°; C6-C7-C8-N9 177°; C7-C8-N9-H18 -11° | 1.1
3: C4-C5-C6-C7 14°; C6-C7-C8-N9 20°; C7-C8-N9-H18 173° | 4.9
4: C4-C5-C6-C7 15°; C6-C7-C8-N9 -20°; C7-C8-N9-H18 -172° | 5.1

## COCCC(=S)N(C)C

1: C1-O2-C3-C4 175°; O2-C3-C4-C5 -67°; C3-C4-C5-S6 -78°; C4-C5-N7-C8 -7° | 0.0
2: C1-O2-C3-C4 177°; O2-C3-C4-C5 -66°; C3-C4-C5-S6 -81°; C4-C5-N7-C8 -10° | 0.1
3: C1-O2-C3-C4 180°; O2-C3-C4-C5 180°; C3-C4-C5-S6 4°; C4-C5-N7-C8 177° | 5.3
4: C1-O2-C3-C4 -177°; O2-C3-C4-C5 -179°; C3-C4-C5-S6 -89°; C4-C5-N7-C8 0° | 7.3
+++
The page goes on here.
Uta Bekaia Georgian Born, New York based multimedia artist. He had studied Industrial Design at Tbilisi Mtsire Academy. He debuted as an artist at AMA (Avant-Guard Fashion Assembly) with a sculptural performance. He creates multimedia performances and installations inhabited with wearable sculptures, exploring his historical cultural background, genetical codes and cycles of the universe. His works were included in Istanbul 14th Biennial and Kiev 2nd Biennial. He currently presented performance pieces “Vestiphobia”, Ideal Glass, New York; “Fua Sia Tata Sia”, The Movement Theater, Tbilisi; and Tbilisi City Parade “Berikaoba”.